Each student of Teton Online School will be considered a student at Teton Middle School and will need to follow the policies explained in the TMS Student Handbook. You will be given a copy of this during the Enrollment process.
However, there is one important difference regarding you as a TOS student — you will be issued a ChromeBook to use for your classroom work, and will need to abide by the following.
Students enrolling in TOS must accept these terms and conditions and understand that any violation of them may result in loss of privileges to access District networks and could result in having their District Chromebook unavailable for schoolwork. Any violation that is illegal could result in disciplinary and/or legal action being taken.
Computer Use Agreement
Access to and use of the Teton School District #401 network and computers is contingent on the user accepting the following terms and conditions:
Next comes a data listing. The piece continues afterwards.
'''
**Conformers (calculated, isolated molecules, atoms numbered as in the SMILES, hydrogens last, machine-learned potential, ±0.4 kJ/mol)**

CC(=O)Oc1nc(C(C)=O)cs1

| conformer | shape | relative energy (kJ/mol) |
| --- | --- | --- |
| 1 | C1-C2-O4-C5 175°; C2-O4-C5-N6 -85°; N6-C7-C8-C9 1° | 0.00 |
| 2 | C1-C2-O4-C5 13°; C2-O4-C5-N6 55°; N6-C7-C8-C9 0° | 12.05 |
| 3 | C1-C2-O4-C5 -175°; C2-O4-C5-N6 90°; N6-C7-C8-C9 -178° | 15.78 |
| 4 | C1-C2-O4-C5 19°; C2-O4-C5-N6 37°; N6-C7-C8-C9 174° | 23.87 |

CC(=O)Oc1nc(C(N)=O)cs1

| conformer | shape | relative energy (kJ/mol) |
| --- | --- | --- |
| 1 | C1-C2-O4-C5 -176°; C2-O4-C5-N6 86°; N6-C7-C8-N9 0°; C7-C8-N9-H16 -2° | 0.00 |
| 2 | C1-C2-O4-C5 -11°; C2-O4-C5-N6 -63°; N6-C7-C8-N9 -1°; C7-C8-N9-H16 -5° | 12.17 |

CC(=O)Oc1nc(CN)cs1

| conformer | shape | relative energy (kJ/mol) |
| --- | --- | --- |
| 1 | C1-C2-O4-C5 -179°; C2-O4-C5-N6 -179°; N6-C7-C8-N9 -57°; C7-C8-N9-H17 172° | 0.00 |
| 2 | C1-C2-O4-C5 175°; C2-O4-C5-N6 -82°; N6-C7-C8-N9 60°; C7-C8-N9-H17 -57° | 2.31 |
| 3 | C1-C2-O4-C5 175°; C2-O4-C5-N6 -83°; N6-C7-C8-N9 -58°; C7-C8-N9-H17 57° | 3.00 |
| 4 | C1-C2-O4-C5 176°; C2-O4-C5-N6 -86°; N6-C7-C8-N9 -59°; C7-C8-N9-H17 55° | 6.68 |

CC(=O)Oc1nc(Cc2ccccc2)cs1

| conformer | shape | relative energy (kJ/mol) |
| --- | --- | --- |
| 1 | C1-C2-O4-C5 178°; C2-O4-C5-N6 179°; N6-C7-C8-C9 -75°; C7-C8-C9-C10 -113° | 0.00 |
| 2 | C1-C2-O4-C5 176°; C2-O4-C5-N6 -85°; N6-C7-C8-C9 -179°; C7-C8-C9-C10 -86° | 2.82 |
| 3 | C1-C2-O4-C5 -175°; C2-O4-C5-N6 87°; N6-C7-C8-C9 74°; C7-C8-C9-C10 111° | 6.63 |
| 4 | C1-C2-O4-C5 173°; C2-O4-C5-N6 -89°; N6-C7-C8-C9 -78°; C7-C8-C9-C10 -119° | 7.09 |
| 5 | C1-C2-O4-C5 -175°; C2-O4-C5-N6 88°; N6-C7-C8-C9 -71°; C7-C8-C9-C10 -102° | 7.26 |


# Computed geometry and vibrations (gas phase, Å, at the energy minimum)

## NC(=O)[C@@H]1[C@@H]2CCC[C@@H](CO)[C@H]2CO[C@@H]1COc1ccc[nH]1, C16H24N2O4

46
NC(=O)[C@@H]1[C@@H]2CCC[C@@H](CO)[C@H]2CO[C@@H]1COc1ccc[nH]1 C16H24N2O4
N -1.9160 1.2216 -0.7322
C -1.7435 0.0042 -0.1612
O -2.6956 -0.7073 0.1367
C -0.3112 -0.4309 0.1059
C 0.4023 0.3778 1.2106
C -0.4808 0.5527 2.4593
C -0.0952 1.7930 3.2724
C 1.4058 2.0221 3.2028
C 1.8395 2.4032 1.7793
C 3.3295 2.1517 1.6078
O 3.5843 0.7517 1.6802
C 0.9325 1.7299 0.7160
C 1.6275 1.5810 -0.6314
O 0.7902 0.9269 -1.5820
C 0.5334 -0.4091 -1.1694
C -0.1183 -1.1232 -2.3359
O -0.3056 -2.4788 -1.9358
C -1.4093 -3.0774 -2.4596
C -1.5421 -3.9267 -3.5270
C -2.9218 -4.2783 -3.5880
C -3.5624 -3.6275 -2.5630
N -2.6298 -2.8948 -1.8742
H -1.1331 1.6334 -1.2146
H -2.8499 1.4469 -1.0296
H -0.3983 -1.4651 0.4377
H 1.2807 -0.2142 1.4816
H -0.3864 -0.3400 3.0801
H -1.5323 0.6183 2.1766
H -0.6123 2.6727 2.8805
H -0.4224 1.6763 4.3052
H 1.7196 2.8051 3.8950
H 1.9222 1.1068 3.4997
H 1.7148 3.4848 1.6637
H 3.6855 2.5528 0.6547
H 3.8596 2.6759 2.4087
H 4.5322 0.6162 1.7131
H 0.0721 2.3882 0.5658
H 2.5469 0.9994 -0.5222
H 1.8717 2.5521 -1.0613
H 1.4870 -0.9041 -0.9474
H 0.5272 -1.0730 -3.2143
H -1.0782 -0.6650 -2.5833
H -0.7453 -4.2579 -4.1688
H -3.3862 -4.9365 -4.3009
H -4.5947 -3.6281 -2.2643
H -2.7942 -2.3070 -1.0672
'''
Google Account Permission
Teton County School District 401 has set up Google accounts for students and teachers. These accounts will be used exclusively for educational purposes and school-related communication. At Teton Middle School, students will have access to Google applications, the Google drive, and a Gmail, web-based email account. This account will be limited to communications between staff and students within Teton County School District 401.
It is MANDATORY that Teton Online School students have a Google account.
I ______________________, hereby give Teton County School District 401 permission to create and monitor a Google account for my child, ___________________.
A parent/guardian must sign here:
Signed____________________________ Date______________________
Computer and Network Use
As a Teton Online School Student, I agree:
To never use the District network or District Chromebook to participate in inappropriate or unethical behavior such as conducting private business, cyber-bullying, or accessing pornography;
To not install unauthorized software on the District Chromebook;
To take reasonable measures to protect the District Chromebook from misuse, abuse, or theft;
To conserve network resources by not streaming or downloading large files unless necessary for specific assignments and lessons;
To keep logins and passwords secure and do not access another user’s account;
To not attempt to disable or bypass network security measures and to notify a teacher or technology personnel of any identified security problems on the network;
Wireless Internet Access
As a Teton Online School Student, I agree:
It is my family’s responsibility to provide access to the Internet so that I may access the District network;
That no technical support will be provided for the Internet connection that will be used by my Chromebook;
To not run peer-to-peer file sharing, hosting services, or an Internet connection sharing services on wireless devices;
- To alert my TOS teacher if I have issues regarding Internet access that could keep me from completing assignments.
The TOS student should sign here:
Signed____________________________ Date______________________